Previously published in Small Craft Advisor, Nov/Dec 2001 Issue No. 12
Blueberry photos courtesy of Howard Rice.
In his book, Blueberry, David Hume said, "Even a short cruise can take you far away from home." In 1988,
five years before the book, he'd launched Blueberry --- the two ton, twenty foot, two foot ten inch deep gaff
sloop he'd co-designed with Phil Bolger --- taking seven summers to build her.
Globe boating Howard Rice came here in Michigan in July 2008. He was in the States for his summer's break from the western Pacific, and brought dinner and Hume's book in exchange for coffee, rum, room and bed, and a catch up gam too much to email.
Hume sold Blueberry, the boat, to Howard last winter. In late spring and early summer Howard had
cruised her along the New England coast, so this year's stories had a much different protaganist boat.
We were up past 3 am. By 7:30 am Howard was heading out for chores before flying to China the following morning.
Hume's sentence invites a question. Is getting away better than getting there?
When son Dural, now forty three, was nine, we rented a cabin for a week on a chain of lakes, less than twenty miles from home.
The eight lakes, from a few score acres to several hundred, are mostly on the Huron River, connected by sections of it from a hundred yards long to a mile or so. But in our eight foot dinghy, Grin, depending on wind and up or down current, gaining each lake could be an accomplishment, part of a voyage.
Once we ran out a lake and downstream around a tight bend. We continued, then tacked back
What follows is a table of results that someone left in the page.
/*
Acidities of CC(=O)OC(O)C(O)Cc1cccs1, computed (gas phase, 298.15 K, machine-learned potential, ±0.03 eV)

ion formed: atom, deprotonation enthalpy (eV)
CC(=O)OC(O)C([O-])Cc1cccs1: O, 15.221
[CH2-]C(=O)OC(O)C(O)Cc1cccs1: C, 15.455

* * *

Bond lengths and angles, computed (gas phase, atoms numbered as in the SMILES, hydrogens last):

CS(=O)(=O)[C@@H]1C[C@@H]2CCOOC[C@]21/C=N/O

| bond | length (Å) |
| --- | --- |
| C1-S2 | 1.765 |
| S2=O3 | 1.435 |
| S2=O4 | 1.435 |
| S2-C5 | 1.776 |
| C5-C6 | 1.545 |
| C6-C7 | 1.541 |
| C7-C8 | 1.511 |
| C8-C9 | 1.525 |
| C9-O10 | 1.426 |
| O10-O11 | 1.459 |
| O11-C12 | 1.423 |
| C12-C13 | 1.524 |
| C13-C14 | 1.501 |
| C14=N15 | 1.272 |
| N15-O16 | 1.400 |
| C13-C5 | 1.568 |
| C13-C7 | 1.557 |
| C1-H17 | 1.088 |
| C1-H18 | 1.087 |
| C1-H19 | 1.088 |
| C5-H20 | 1.090 |
| C6-H21 | 1.089 |
| C6-H22 | 1.086 |
| C7-H23 | 1.092 |
| C8-H24 | 1.093 |
| C8-H25 | 1.091 |
| C9-H26 | 1.091 |
| C9-H27 | 1.090 |
| C12-H28 | 1.092 |
| C12-H29 | 1.088 |
| C14-H30 | 1.086 |
| O16-H31 | 0.960 |

| angle | value (degrees) |
| --- | --- |
| C1-S2-O3 | 108.6 |
| C1-S2-O4 | 108.2 |
| C1-S2-C5 | 103.4 |
| O3-S2-O4 | 119.8 |
| O3-S2-C5 | 107.2 |
| O4-S2-C5 | 108.5 |
| S2-C5-C6 | 116.1 |
| S2-C5-C13 | 121.8 |
| C6-C5-C13 | 88.9 |
| C5-C6-C7 | 86.4 |
| C6-C7-C8 | 124.9 |
| C6-C7-C13 | 89.4 |
| C8-C7-C13 | 117.2 |
| C7-C8-C9 | 109.8 |

CS(=O)(=O)[C@@H]1C[C@@H]2CCS[C@@]2(C(=O)c2cccc(C(=O)O)c2)N1

| bond | length (Å) |
| --- | --- |
| C1-S2 | 1.764 |
| S2=O3 | 1.435 |
| S2=O4 | 1.435 |
| S2-C5 | 1.798 |
| C5-C6 | 1.557 |
| C6-C7 | 1.521 |
| C7-C8 | 1.512 |
| C8-C9 | 1.543 |
| C9-S10 | 1.852 |
| S10-C11 | 1.816 |
| C11-C12 | 1.539 |
| C12=O13 | 1.212 |
| C12-C14 | 1.497 |
| C14:C15 | 1.396 |
| C15:C16 | 1.388 |
| C16:C17 | 1.390 |
| C17:C18 | 1.394 |
| C18-C19 | 1.482 |
| C19=O20 | 1.206 |
| C19-O21 | 1.349 |
| C18:C22 | 1.393 |
| C11-N23 | 1.467 |
| N23-C5 | 1.476 |
| C11-C7 | 1.525 |
| C22:C14 | 1.391 |
| C1-H24 | 1.087 |
| C1-H25 | 1.088 |
| C1-H26 | 1.086 |
| C5-H27 | 1.090 |
| C6-H28 | 1.086 |
| C6-H29 | 1.089 |
| C7-H30 | 1.098 |
| C8-H31 | 1.089 |
| C8-H32 | 1.084 |
| C9-H33 | 1.088 |
| C9-H34 | 1.086 |
| C15-H35 | 1.080 |
| C16-H36 | 1.080 |
| C17-H37 | 1.079 |
| O21-H38 | 0.965 |
| C22-H39 | 1.079 |
| N23-H40 | 1.013 |

| angle | value (degrees) |
| --- | --- |
| C1-S2-O3 | 109.2 |
| C1-S2-O4 | 107.8 |
| C1-S2-C5 | 103.7 |
| O3-S2-O4 | 119.9 |
| O3-S2-C5 | 106.9 |
| O4-S2-C5 | 108.2 |
| S2-C5-C6 | 109.5 |
| S2-C5-N23 | 109.9 |
| C6-C5-N23 | 108.7 |
| C5-C6-C7 | 99.3 |
| C6-C7-C8 | 129.4 |
| C6-C7-C11 | 101.5 |
| C8-C7-C11 | 108.3 |
| C7-C8-C9 | 103.1 |

CS(=O)(=O)[C@@H]1C[C@H]2CCS[C@@]2(C(=O)c2cccc(C(=O)O)c2)N1

| bond | length (Å) |
| --- | --- |
| C1-S2 | 1.766 |
| S2=O3 | 1.442 |
| S2=O4 | 1.436 |
| S2-C5 | 1.816 |
| C5-C6 | 1.524 |
| C6-C7 | 1.540 |
| C7-C8 | 1.531 |
| C8-C9 | 1.522 |
| C9-S10 | 1.811 |
| S10-C11 | 1.834 |
| C11-C12 | 1.538 |
| C12=O13 | 1.216 |
| C12-C14 | 1.490 |
| C14:C15 | 1.398 |
| C15:C16 | 1.387 |
| C16:C17 | 1.391 |
| C17:C18 | 1.393 |
| C18-C19 | 1.482 |
| C19=O20 | 1.206 |
| C19-O21 | 1.348 |
| C18:C22 | 1.393 |
| C11-N23 | 1.453 |
| N23-C5 | 1.434 |
| C11-C7 | 1.560 |
| C22:C14 | 1.390 |
| C1-H24 | 1.087 |
| C1-H25 | 1.088 |
| C1-H26 | 1.087 |
| C5-H27 | 1.090 |
| C6-H28 | 1.090 |
| C6-H29 | 1.088 |
| C7-H30 | 1.087 |
| C8-H31 | 1.089 |
| C8-H32 | 1.092 |
| C9-H33 | 1.090 |
| C9-H34 | 1.087 |
| C15-H35 | 1.080 |
| C16-H36 | 1.080 |
| C17-H37 | 1.079 |
| O21-H38 | 0.965 |
| C22-H39 | 1.079 |
*/
to the bend and found we couldn't push the dagger board deep enough to beat back against the
current, and it was too shallow to row. When we stepped out to walk her up, our feet crunched
on a shell bar on the inside of the bend. Freshwater clams. Their white glittering dazzled us.
One afternoon, during a solid thunder shower on a little island --- our upwind destination for the day --- we shared a gazebo shelter with two water skiing couples off a varnished Chris Craft. I've not been to the Swiss lakes of calendars, but this had the feel of my imaginings, complete with a mountain-like thunderstorm, beautiful people, and a gleaming Riva speedboat.
* * *
Pine Needle (my 18' 6" by 30 inch sailing canoe drawn for sleeping aboard) and
I daysailed a loop from our house on the Clinton River, two miles down to twenty mile
wide Lake St Clair. It's the smallest Great Lake, about the size and depth of Lake
Okeechobee. We reached seven miles on an easy northwesterly across Anchor Bay, to a half
acre of tall bulrushes, and poled into their privacy. Out of the breeze, I snacked and
read, then poled out and close reached a half dozen miles to New Baltimore in the upper
corner of the Bay and Lake---less than a half hour from home by car.
I paddled into and through the municipal marina and beached near a few kids splashing while moms chatted. Walking about the quiet --- from this side -- little town, I found its century old bakery and good, new cookies. Coming from the Lake, I'd missed the clotted traffic of the main intersection with its narrow lanes, re-patched buckling pavement, and anxious left turners.
* * *
On a map K. and I saw a marsh roughly fifteen miles by three, Wild Fowl Bay on Saginaw Bay of Lake Huron, the inside of the "Thumb" of Michigan's mitt, a two hour drive. Spare hardwoods rose over a few islands edging Wild Fowl Bay. Around them, golden rushes at the end of a dry summer's day looked like beaches from the seats of our kayaks, but there wasn't a grain of sand. We were off a sea in a lagoon ringed by beaches, but the beaches were dried marsh grass and the sea was freshwater.
Although these places were close to home, they were new to us, and they had qualities
distinct from the memory they brought. They weren't only reminders of somewhere else ---
they added beans and meat to "away."
For cartoppers and other boats a backyard jaunt can be like getting off any boat on an outbound leg, whether ferry in Alaska, trimaran in Bermuda, or tramp freighter anchored in the Far East, a short launch ride to further worlds away.
Is just away enough? I leave the question with you.
Charlie Campbell, a sailing canoe friend from New Hampshire and former Air Force cargo plane pilot who's been all over the world said, "I take Wigeon ten minutes down the road, shove her into the lake and presto change-o, I'm in a different galaxy."
~ HH